Colorado Mountain Series #7
Release Date: April 18, 2016
Genre: Adult, Contemporary Romance
Source: Gifted paperback
Rating: 5 Bookworms
Challenges: #COYER, #ShelfLove, #TravelingtotheTerminus
Justice Lonesome has enjoyed a life of bounty.
Even so, she's inherited the curse of the Lonesome. A poet's soul. Which means she's still searching for something. Searching for peace. Searching for the less...that's more.
And when the foundation of her life is pulled out from under her, grieving, she goes to the mountains to find her oasis. She hits Carnal, Colorado and decides to stay.
Deke Hightower lost everything at the age of two. He lost it again at fifteen. His life has not been about bounty. It's been about learning to live with less, because there's no way to get more.
What follows is a data listing that someone left in the text.
**Tautomers (calculated, isolated molecules, 298.15 K, from a machine-learned potential, ±0.4 kcal/mol)**

{"tautomer_a": "N=C(O)c1cc[nH]c1", "tautomer_b": "NC(=O)c1cc[nH]c1", "delta_h_a_to_b_kcal_per_mol": -10.9, "delta_g_a_to_b_kcal_per_mol": -11.3}
{"tautomer_a": "NC(=O)C1C=CN=C1", "tautomer_b": "NC(=O)c1cc[nH]c1", "delta_h_a_to_b_kcal_per_mol": -20.2, "delta_g_a_to_b_kcal_per_mol": -20.2}
{"tautomer_a": "N=C(O)C1C=CN=C1", "tautomer_b": "NC(=O)c1cc[nH]c1", "delta_h_a_to_b_kcal_per_mol": -32.5, "delta_g_a_to_b_kcal_per_mol": -32.7}

* * *

**Calculated bond lengths and angles (gas phase, atoms numbered as in the SMILES, hydrogens last)**

C[C@H](CO)n1cccn1:

bond: length (Å)
C1-C2: 1.520
C2-C3: 1.527
C3-O4: 1.407
C2-N5: 1.460
N5:C6: 1.349
C6:C7: 1.380
C7:C8: 1.402
C8:N9: 1.332
N9:N5: 1.346

angle: value (degrees)
C1-C2-C3: 112.7
C1-C2-N5: 110.7
C3-C2-N5: 109.8
C2-C3-O4: 113.3
C2-N5-C6: 128.0
C2-N5-N9: 120.0
C6-N5-N9: 112.0
N5-C6-C7: 107.1
C6-C7-C8: 104.3
C7-C8-N9: 111.5
C8-N9-N5: 105.0

C[C@H](CO)n1nnc(O)c1Cl:

bond: length (Å)
C1-C2: 1.519
C2-C3: 1.526
C3-O4: 1.406
C2-N5: 1.466
N5:N6: 1.333
N6:N7: 1.317
N7:C8: 1.341
C8-O9: 1.341
C8:C10: 1.375
C10-Cl11: 1.693
C10:N5: 1.355

angle: value (degrees)
C1-C2-C3: 113.1
C1-C2-N5: 110.0
C3-C2-N5: 109.8
C2-C3-O4: 113.8
C2-N5-N6: 121.6
C2-N5-C10: 128.1
N6-N5-C10: 110.2
N5-N6-N7: 108.1
N6-N7-C8: 108.5
N7-C8-O9: 123.8
N7-C8-C10: 109.0
O9-C8-C10: 127.2
C8-C10-Cl11: 131.7
C8-C10-N5: 104.3

C[C@H](COC(=O)c1cccnc1)[C@@H]1C[C@@H]2C[C@@H]2C1:

bond: length (Å)
C1-C2: 1.525
C2-C3: 1.516
C3-O4: 1.441
O4-C5: 1.338
C5=O6: 1.207
C5-C7: 1.487
C7:C8: 1.391
C8:C9: 1.385
C9:C10: 1.391
C10:N11: 1.335
N11:C12: 1.334
C2-C13: 1.526
C13-C14: 1.540
C14-C15: 1.520
C15-C16: 1.502
C16-C17: 1.502
C17-C18: 1.520
C12:C7: 1.394
C18-C13: 1.540
C17-C15: 1.512

angle: value (degrees)
C1-C2-C3: 111.1
C1-C2-C13: 111.9
C3-C2-C13: 111.9
C2-C3-O4: 107.8
C3-O4-C5: 115.2
O4-C5-O6: 124.0
O4-C5-C7: 112.2
O6-C5-C7: 123.9
C5-C7-C8: 118.8
C5-C7-C12: 122.5
C8-C7-C12: 118.7
C7-C8-C9: 118.4
C8-C9-C10: 118.5
C9-C10-N11: 123.9

C[C@H](COC(F)(F)F)[C@H]1CO[C@@H]2[C@@H](C1)NC[C@@H](N)C[C@@H]2C(C)(C)C:

bond: length (Å)
C1-C2: 1.527
C2-C3: 1.518
C3-O4: 1.443
O4-C5: 1.335
C5-F6: 1.339
C5-F7: 1.321
C5-F8: 1.340
C2-C9: 1.534
C9-C10: 1.524
C10-O11: 1.428
O11-C12: 1.428
C12-C13: 1.531
C13-C14: 1.527
C13-N15: 1.453
N15-C16: 1.455
C16-C17: 1.528
C17-N18: 1.467
C17-C19: 1.533
C19-C20: 1.535
C20-C21: 1.555
C21-C22: 1.532
C21-C23: 1.530
C21-C24: 1.530
C14-C9: 1.543
C20-C12: 1.527

angle: value (degrees)
C1-C2-C3: 108.4
C1-C2-C9: 110.2
C3-C2-C9: 113.8
C2-C3-O4: 108.3
C3-O4-C5: 115.1
O4-C5-F6: 112.7
O4-C5-F7: 108.5
O4-C5-F8: 112.6
F6-C5-F7: 108.3
F6-C5-F8: 106.4
F7-C5-F8: 108.2
C2-C9-C10: 113.8
C2-C9-C14: 110.9
C10-C9-C14: 108.9

C[C@H](COC(F)(F)F)CC(C)(C)c1nonc1C(N)=O:

bond: length (Å)
C1-C2: 1.526
C2-C3: 1.517
C3-O4: 1.442
O4-C5: 1.333
C5-F6: 1.341
C5-F7: 1.321
C5-F8: 1.340
C2-C9: 1.531
C9-C10: 1.542
C10-C11: 1.529
C10-C12: 1.536
C10-C13: 1.509
C13:N14: 1.305
N14:O15: 1.372
O15:N16: 1.352
N16:C17: 1.305
C17-C18: 1.496
C18-N19: 1.349
C18=O20: 1.216
C17:C13: 1.437

angle: value (degrees)
C1-C2-C3: 110.3
C1-C2-C9: 114.5
C3-C2-C9: 109.3
C2-C3-O4: 107.7
C3-O4-C5: 115.3
O4-C5-F6: 112.7
O4-C5-F7: 108.5
O4-C5-F8: 112.7
F6-C5-F7: 108.2
F6-C5-F8: 106.3
F7-C5-F8: 108.2
C2-C9-C10: 117.9
C9-C10-C11: 110.7
C9-C10-C12: 108.1

C[C@H](COC(F)(F)F)N(C(=O)c1nnsn1)c1nnns1:

bond: length (Å)
C1-C2: 1.521
C2-C3: 1.519
C3-O4: 1.440
O4-C5: 1.337
C5-F6: 1.314
C5-F7: 1.336
Deke's also watched all his friends go down to the women wh ogave them what they needed. He wants that for himself. But he knows that search isn't going to be easy because he's a rider. His home is the road. That's the only place he can breathe. And the woman who takes her place at his side has to do it sitting on the back of his bike.
When Deke meets Justice, he knows she's not that woman. She's cute. She's sweet. And she's into him, but she's got it all and Deke knows he won't fit into that. So he holds her at arm's length. Establishes boundaries. And Justice will take it because she wants Deke any way he'll let her have him.
But when Justice finds herself a pawn in a dangerous game, Deke makes a decision.
When he does, he has no idea he's just opened himself up to bounty.
As per usual with anything from KA, I have myriad reasons to love it. Here are a few of the myriad as pertains to Bounty.
- Deke had certain preconceived notions of what people with money were like and he had solid reasons for these notions but I love how KA gave him Justice and therefore reason to change those preconceived notions...to realize not all people fit under one definition. And then gave him the bounty for being willing to change.
- I loved that despite the fact Justice had everything and the money to buy what she didn't, she was always looking for the less that was more. That's what she needed - less - and with Deke that's what she found... a less that was so much more.
- Justice and Deke were truly made for one another. They fit, even if Deke took a little convincing, and i was so completely natural. They were just together, even before they were, and it was easy.
- KA always but always makes the most important things in life important for her characters: family and friends. With family, it's not always smooth sailing, there are bumps in the road and both Justice and Deke had and were experiencing those bumps. But they both understood loss and that family - even when you might wish they weren't your family - comes first. As for friends - with KA, female solidarity is always a focal point and in Bounty, we got that when the women of Carnal, Gnaw Bone, and Chantalle, rallied around Justice - became her posse and enfolded her into the tribe. And Justice made that easy. But I think the even stronger expression of friendship came with the camaraderie among the mountain men. We've seen them all have each others' backs but this time there was a little something stronger in the dynamics which illustrated just how tight these guys are.
- Bounty - as a title punches you with what this story is all about. KA typically shares life lessons as a thread in her stories - at least it's one thing I always get out of one of her stories - and Bounty was no different...except it was. I loved that in changing Deke's perceptions, Justice's were altered and it all equaled a shift in perspective. At least in mine...how they looked at life - how I look at life - what it means to be happy. What do we really need to achieve it?
"Best anyone can hope for. Either the contentment of knowin' they're right where they need to be, doin' what they should be doin' among the fold they should be with or takin' a path that, least it could be is interesting, best it's a god-damned kick in the ass." -Deke
"I was grateful for thermostats and a new deck and creamy foam in my walls. I was grateful for Jim-Billy. I was grateful for fate setting my feet on that sidewalk so I could be there for a woman I barely knew, but she was a woman that needed me. I was just grateful that the life I'd been born into already giving me so much, continued to offer me bounty." -Justice
"That's it, Deke. I'm a lucky girl. Blessed. Given so much bounty, it's almost embarrassing how much God likes me. But He must really like me because I have all I have and He also gave me you." -Justice
- KA wove in some suspense as well and she gives good suspense. I actually feared she was going to take us somewhere I didn't want to go. I shouldn't have feared but I did.
All these things combined for a deep, powerful, and compelling story with all the complexities in the characters that draw me to KA. Y'all know I love her and she's not let me down yet. Hopefully, if I talk about her enough, y'all will eventually cave - if only to see what all my gushing is about!